== To do ==
Repeat everything further on word for word.

== Input ==
'''
Crystal structures (computed, ±1.2 kcal/mol per atom)

Sr6Fe2Ru2O11
Space group C2 (No. 5), 42 atoms in the conventional cell
Cell: a = 5.370 Å, b = 20.582 Å, c = 5.377 Å, β = 93.03 °
Sr ×4; neighbours 9 O at 2.58–2.82 Å
Sr ×4; neighbours 8 O at 2.46–2.79 Å
Sr ×4; neighbours 7 O at 2.46–2.74 Å
Fe ×4; neighbours 5 O at 1.82–1.99 Å
Ru ×4; neighbours 4 O at 1.94–2.04 Å
O ×2; neighbours 2 Ru at 1.96 Å, 4 Sr at 2.62–2.75 Å
O ×2; neighbours 2 Ru at 1.94 Å, 4 Sr at 2.68–2.72 Å
O ×2; neighbours 2 Fe at 1.95 Å, 4 Sr at 2.61–2.67 Å
O ×2; neighbours 2 Fe at 1.95 Å, 4 Sr at 2.62–2.66 Å
O ×4; neighbours 1 Ru at 2.04 Å, 5 Sr at 2.46–2.74 Å
O ×4; neighbours 1 Fe at 1.99 Å, 5 Sr at 2.46–2.79 Å
O ×4; neighbours 1 Fe at 1.98 Å, 1 Ru at 2.02 Å, 4 Sr at 2.58–2.82 Å
O ×2; neighbours 2 Fe at 1.82 Å, 4 Sr at 2.63–2.69 Å
Volume 296.7 Å³ per formula unit, formation energy -1103 kcal/mol

Gd2Rh3Al9
Space group Cmcm (No. 63), 56 atoms in the conventional cell
Cell: a = 12.937 Å, b = 7.573 Å, c = 9.462 Å
Gd ×8; neighbours 11 Al at 3.03–3.13 Å, 6 Rh at 3.40–3.46 Å, 3 Gd at 4.18–4.42 Å
Al ×4; neighbours 2 Rh at 2.56 Å, 6 Al at 2.75 Å, 2 Gd at 3.07 Å
Al ×16; neighbours 3 Rh at 2.54–2.61 Å, 5 Al at 2.75–2.91 Å, 3 Gd at 3.04–3.06 Å
Al ×8; neighbours 3 Rh at 2.57–2.59 Å, 5 Al at 2.69–2.88 Å, 2 Gd at 3.10 Å
Al ×8; neighbours 2 Rh at 2.55 Å, 6 Al at 2.72–2.88 Å, 2 Gd at 3.03–3.13 Å
Rh ×8; neighbours 8 Al at 2.54–2.61 Å, 4 Gd at 3.44–3.46 Å
Rh ×4; neighbours 8 Al at 2.56–2.61 Å, 4 Gd at 3.40 Å
Volume 231.7 Å³ per formula unit, formation energy -277 kcal/mol

RbBi
Space group P4/mmm (No. 123), 2 atoms in the conventional cell
Cell: a = 4.833 Å, c = 3.332 Å
Rb ×1; neighbours 6 Rb at 3.33–4.83 Å, 8 Bi at 3.80 Å
Bi ×1; neighbours 2 Bi at 3.33 Å, 8 Rb at 3.80 Å
Volume 77.8 Å³ per formula unit, formation energy -13 kcal/mol


ECuSb2 (P4/nmm), E = La, Sm, Gd, Tb, Ho, Er and Tm (computed, ±0.05 eV per atom)

compound,a (Å),c (Å),volume per formula unit (Å³),energy of formation (eV per formula unit)
LaCuSb2,4.335,10.342,97.2,-3.53
SmCuSb2,4.274,9.943,90.8,-3.33
GdCuSb2,4.256,9.895,89.6,-3.19
TbCuSb2,4.244,9.846,88.7,-3.16
HoCuSb2,4.234,9.777,87.6,-3.09
ErCuSb2,4.224,9.751,87.0,-3.03
TmCuSb2,4.220,9.730,86.6,-2.92

LFe2 (P6_3/mmc), L = Eu, Tb, Ho, Er, Tm, Yb and Lu (±5 kJ/mol per atom)

compound,a (Å),c (Å),energy of formation (kJ/mol)
EuFe2,5.261,8.582,85
TbFe2,5.182,8.452,-12
HoFe2,5.151,8.393,-19
ErFe2,5.137,8.369,-23
TmFe2,5.123,8.346,-27
YbFe2,5.118,8.345,35
LuFe2,5.098,8.304,-30
'''

== Result ==
Crystal structures (computed, ±1.2 kcal/mol per atom)

Sr6Fe2Ru2O11
Space group C2 (No. 5), 42 atoms in the conventional cell
Cell: a = 5.370 Å, b = 20.582 Å, c = 5.377 Å, β = 93.03 °
Sr ×4; neighbours 9 O at 2.58–2.82 Å
Sr ×4; neighbours 8 O at 2.46–2.79 Å
Sr ×4; neighbours 7 O at 2.46–2.74 Å
Fe ×4; neighbours 5 O at 1.82–1.99 Å
Ru ×4; neighbours 4 O at 1.94–2.04 Å
O ×2; neighbours 2 Ru at 1.96 Å, 4 Sr at 2.62–2.75 Å
O ×2; neighbours 2 Ru at 1.94 Å, 4 Sr at 2.68–2.72 Å
O ×2; neighbours 2 Fe at 1.95 Å, 4 Sr at 2.61–2.67 Å
O ×2; neighbours 2 Fe at 1.95 Å, 4 Sr at 2.62–2.66 Å
O ×4; neighbours 1 Ru at 2.04 Å, 5 Sr at 2.46–2.74 Å
O ×4; neighbours 1 Fe at 1.99 Å, 5 Sr at 2.46–2.79 Å
O ×4; neighbours 1 Fe at 1.98 Å, 1 Ru at 2.02 Å, 4 Sr at 2.58–2.82 Å
O ×2; neighbours 2 Fe at 1.82 Å, 4 Sr at 2.63–2.69 Å
Volume 296.7 Å³ per formula unit, formation energy -1103 kcal/mol

Gd2Rh3Al9
Space group Cmcm (No. 63), 56 atoms in the conventional cell
Cell: a = 12.937 Å, b = 7.573 Å, c = 9.462 Å
Gd ×8; neighbours 11 Al at 3.03–3.13 Å, 6 Rh at 3.40–3.46 Å, 3 Gd at 4.18–4.42 Å
Al ×4; neighbours 2 Rh at 2.56 Å, 6 Al at 2.75 Å, 2 Gd at 3.07 Å
Al ×16; neighbours 3 Rh at 2.54–2.61 Å, 5 Al at 2.75–2.91 Å, 3 Gd at 3.04–3.06 Å
Al ×8; neighbours 3 Rh at 2.57–2.59 Å, 5 Al at 2.69–2.88 Å, 2 Gd at 3.10 Å
Al ×8; neighbours 2 Rh at 2.55 Å, 6 Al at 2.72–2.88 Å, 2 Gd at 3.03–3.13 Å
Rh ×8; neighbours 8 Al at 2.54–2.61 Å, 4 Gd at 3.44–3.46 Å
Rh ×4; neighbours 8 Al at 2.56–2.61 Å, 4 Gd at 3.40 Å
Volume 231.7 Å³ per formula unit, formation energy -277 kcal/mol

RbBi
Space group P4/mmm (No. 123), 2 atoms in the conventional cell
Cell: a = 4.833 Å, c = 3.332 Å
Rb ×1; neighbours 6 Rb at 3.33–4.83 Å, 8 Bi at 3.80 Å
Bi ×1; neighbours 2 Bi at 3.33 Å, 8 Rb at 3.80 Å
Volume 77.8 Å³ per formula unit, formation energy -13 kcal/mol


ECuSb2 (P4/nmm), E = La, Sm, Gd, Tb, Ho, Er and Tm (computed, ±0.05 eV per atom)

compound,a (Å),c (Å),volume per formula unit (Å³),energy of formation (eV per formula unit)
LaCuSb2,4.335,10.342,97.2,-3.53
SmCuSb2,4.274,9.943,90.8,-3.33
GdCuSb2,4.256,9.895,89.6,-3.19
TbCuSb2,4.244,9.846,88.7,-3.16
HoCuSb2,4.234,9.777,87.6,-3.09
ErCuSb2,4.224,9.751,87.0,-3.03
TmCuSb2,4.220,9.730,86.6,-2.92

LFe2 (P6_3/mmc), L = Eu, Tb, Ho, Er, Tm, Yb and Lu (±5 kJ/mol per atom)

compound,a (Å),c (Å),energy of formation (kJ/mol)
EuFe2,5.261,8.582,85
TbFe2,5.182,8.452,-12
HoFe2,5.151,8.393,-19
ErFe2,5.137,8.369,-23
TmFe2,5.123,8.346,-27
YbFe2,5.118,8.345,35
LuFe2,5.098,8.304,-30